Task.
Keep only the lines below with "cell".

Data.
'''
## Crystal structures (computed, ±0.05 eV/atom)

Y2MnCrO6
Space group P2_1/c (No. 14), 20 atoms in the conventional cell
Cell: a = 5.263 Å, b = 5.647 Å, c = 9.013 Å, β = 125.23 °
Y ×4 at 0.2309 0.0748 0.7494; neighbours 9 O at 2.25–3.17 Å
Mn ×2 at 0.5000 0.0000 0.5000; neighbours 6 O at 1.90–2.10 Å
Cr ×2 at 0.0000 0.5000 0.5000; neighbours 6 O at 1.95–2.02 Å
O ×4 at 0.7532 0.3154 0.5566; neighbours 1 Cr at 1.95 Å, 1 Mn at 2.10 Å, 3 Y at 2.25–2.61 Å
O ×4 at 0.1367 0.1950 0.4480; neighbours 1 Mn at 2.01 Å, 1 Cr at 2.02 Å, 3 Y at 2.29–2.56 Å
O ×4 at 0.3633 0.4633 0.7551; neighbours 1 Mn at 1.90 Å, 1 Cr at 1.98 Å, 3 Y at 2.25–3.17 Å
Volume 109.4 Å³ per formula unit, formation energy -3.140 eV/atom

CrMnP2
Space group Pmc2_1 (No. 26), 8 atoms in the conventional cell
Cell: a = 3.125 Å, b = 5.942 Å, c = 5.309 Å
Mn ×2 at 0.5000 0.0550 0.5044; neighbours 6 P at 2.29–2.42 Å, 4 Mn at 2.73–3.12 Å, 2 Cr at 2.79 Å
Cr ×2 at 0.0000 0.4438 0.4942; neighbours 6 P at 2.30–2.41 Å, 4 Cr at 2.74–3.12 Å, 2 Mn at 2.79 Å
P ×2 at 0.0000 0.8166 0.3139; neighbours 2 Cr at 2.30–2.41 Å, 4 Mn at 2.34–2.39 Å
P ×2 at 0.5000 0.6829 0.6875; neighbours 2 Mn at 2.29–2.42 Å, 4 Cr at 2.35–2.38 Å
Volume 49.3 Å³ per formula unit, formation energy -0.564 eV/atom

CrMnRe
Space group F-43m (No. 216), 12 atoms in the conventional cell
Cell: a = 5.746 Å
Mn ×4 at 0.5000 0.0000 0.0000; neighbours 4 Re at 2.49 Å, 6 Cr at 2.87 Å
Cr ×4 at 0.5000 0.5000 0.0000; neighbours 4 Re at 2.49 Å, 6 Mn at 2.87 Å
Re ×4 at 0.7500 0.7500 0.7500; neighbours 4 Mn at 2.49 Å, 4 Cr at 2.49 Å
Volume 47.4 Å³ per formula unit, formation energy 0.863 eV/atom

Mn2Cr13S20
Space group P-1 (No. 2), 35 atoms in the conventional cell
Cell: a = 8.280 Å, b = 8.328 Å, c = 9.119 Å, α = 75.70 °, β = 76.64 °, γ = 87.53 °
Mn ×2 at 0.3012 0.3008 0.2998; neighbours 6 S at 2.48–2.56 Å
Cr ×2 at 0.0993 0.0999 0.0992; neighbours 6 S at 2.44–2.55 Å
Cr ×1 at 0.5000 0.5000 0.5000; neighbours 6 S at 2.44–2.56 Å
Cr ×2 at 0.6356 0.1521 0.9091; neighbours 6 S at 2.35–2.46 Å
Cr ×2 at 0.0351 0.5520 0.3087; neighbours 6 S at 2.35–2.47 Å
Cr ×2 at 0.4342 0.9517 0.7107; neighbours 6 S at 2.37–2.48 Å
Cr ×2 at 0.8362 0.3527 0.1087; neighbours 6 S at 2.35–2.45 Å
Cr ×2 at 0.2343 0.7542 0.5077; neighbours 6 S at 2.35–2.44 Å
S ×2 at 0.4772 0.1955 0.4972; neighbours 4 Cr at 2.41–2.56 Å, 1 Mn at 2.54 Å
S ×2 at 0.2719 0.9977 0.2931; neighbours 4 Cr at 2.42–2.49 Å, 1 Mn at 2.56 Å
S ×2 at 0.0722 0.7982 0.0947; neighbours 5 Cr at 2.43–2.54 Å
S ×2 at 0.8753 0.5972 0.8972; neighbours 4 Cr at 2.41–2.55 Å, 1 Mn at 2.54 Å
S ×2 at 0.6728 0.3952 0.6949; neighbours 4 Cr at 2.41–2.50 Å, 1 Mn at 2.56 Å
S ×2 at 0.4379 0.6963 0.9005; neighbours 3 Cr at 2.35–2.39 Å, 1 Mn at 2.48 Å
S ×2 at 0.2426 0.4984 0.6958; neighbours 4 Cr at 2.37–2.44 Å
S ×2 at 0.0397 0.2976 0.4999; neighbours 3 Cr at 2.35–2.39 Å, 1 Mn at 2.48 Å
S ×2 at 0.8430 0.0962 0.2969; neighbours 4 Cr at 2.37–2.44 Å
S ×2 at 0.6425 0.8965 0.0968; neighbours 4 Cr at 2.37–2.44 Å
Volume 592.8 Å³ per formula unit, formation energy -0.931 eV/atom

MnCr2S4
Space group Fd-3m (No. 227), 56 atoms in the conventional cell, origin choice 2
Cell: a = 10.088 Å
Mn ×8 at 0.1250 0.1250 0.1250; neighbours 4 S at 2.39 Å
Cr ×16 at 0.7500 0.0000 0.2500; neighbours 6 S at 2.41 Å
S ×32 at 0.9881 0.2619 0.9881; neighbours 1 Mn at 2.39 Å, 3 Cr at 2.41 Å
Volume 128.3 Å³ per formula unit, formation energy -1.018 eV/atom

ZnMnCr4S8
Space group F-43m (No. 216), 56 atoms in the conventional cell
Cell: a = 10.025 Å
'''

Answer.
Space group P2_1/c (No. 14), 20 atoms in the conventional cell
Space group Pmc2_1 (No. 26), 8 atoms in the conventional cell
Space group F-43m (No. 216), 12 atoms in the conventional cell
Space group P-1 (No. 2), 35 atoms in the conventional cell
Space group Fd-3m (No. 227), 56 atoms in the conventional cell, origin choice 2
Space group F-43m (No. 216), 56 atoms in the conventional cell